# Given
~~~
**Computed geometry (gas phase, Å, at the energy minimum)**

27
C11H13NO2
C -0.1132 -1.4850 -2.6055
H 1.7811 0.2280 -0.3601
C -0.7088 1.3984 3.6202
H -1.0618 1.3079 4.6423
C -0.2866 1.5191 -0.6411
O -2.2533 -0.3634 3.1804
C 1.5029 -0.5217 -1.0865
H 0.3753 1.3050 3.5716
H -0.0088 -0.5514 1.4115
C 2.0455 -2.5267 -2.3260
C -1.3450 2.2206 0.0973
H 3.3690 -1.5576 -0.9456
N -0.3352 1.4112 0.8078
H -0.9509 2.3846 3.2250
H -1.2936 3.2874 0.2570
C 0.7839 -2.4947 -2.9168
C 2.3959 -1.5404 -1.4158
C -1.3613 0.3449 2.7697
C 0.2506 -0.4999 -1.6912
H 2.7425 -3.3143 -2.5714
H 0.4976 -3.2595 -3.6244
C -0.8386 0.1587 1.3555
H 0.5763 2.0427 -1.0339
O -0.7023 0.4541 -1.4301
H -1.0943 -1.4421 -3.0556
H -1.6305 -0.2992 0.7593
H -2.3365 1.7935 0.0063

Structure: CC(=O)C[N@]1C[C@@H]1Oc1ccccc1

21
C6H11NO2S
H 1.2369 1.2577 -2.2653
H 0.7788 0.1392 1.1420
H -1.3107 1.0390 3.1598
H -0.3040 -1.8918 -1.1746
S -1.6280 -0.2809 1.1918
C 1.4076 -0.8111 -1.8375
H 0.5029 -2.5617 -2.6188
N -0.0981 0.8342 -0.7403
H -0.5196 -1.0921 -2.7145
H 0.7446 2.5177 0.3655
C -1.3535 -0.0284 2.9488
H -2.1916 -0.4821 3.4705
H 2.0383 0.8963 -0.7311
O -1.4450 -1.7295 0.9396
C 0.1980 -1.6504 -2.1143
O 2.5420 -1.2085 -1.9864
C 1.1947 0.6252 -1.3757
C -0.1561 1.9365 0.2089
H -1.0867 2.4864 0.2232
C -0.1239 0.5289 0.6783
H -0.4267 -0.5247 3.2304

Structure: CC(=O)C[N@]1C[C@H]1[S@](C)=O

21
C6H11NO2S
H 2.4757 -1.3876 -1.7479
H 1.4984 3.1508 -0.0286
H 1.0096 -2.1775 -2.3736
H -0.0911 2.6149 -0.7808
C -2.0759 -1.2437 1.3911
C -0.6114 0.7989 1.0309
C 1.3564 0.9896 -0.5648
H -2.5010 -1.2809 0.3870
S 0.6327 0.0905 -1.9505
C 0.8250 2.3402 -0.2671
H -1.3534 1.0470 0.2691
H -0.9085 1.2925 1.9609
O -0.8275 -0.0593 -1.7057
C 1.3997 -1.4971 -1.6204
C -0.6847 -0.6894 1.2714
H 2.4239 0.8049 -0.5130
H -2.0436 -2.2438 1.8117
H -2.7097 -0.5958 1.9960
H 1.1527 -1.8318 -0.6175
N 0.7294 1.2640 0.7145
O 0.3033 -1.3863 1.3372

Structure: CC(=O)C[N@]1C[C@@H]1[S@@](C)=O

29
C12H15NO
C 0.0625 -2.3829 1.5668
H -0.2214 -4.9661 1.0483
C 0.6483 3.1797 -0.5713
C -0.7459 -2.9357 0.5770
H 2.7615 1.3087 -2.6302
C -1.2285 2.2930 0.7323
C -0.3299 -0.1531 0.7182
H -2.2331 1.9234 0.5801
C -0.1111 1.3108 0.8140
O 2.9498 3.3036 -1.1037
H -1.0119 -4.7679 -0.5170
H 1.5461 0.6080 -1.5233
H -1.9542 -4.6686 0.9643
C 1.9153 2.6931 -1.2577
H 0.9447 3.6595 0.3690
H 0.5423 -3.0330 2.2871
C 1.8129 1.4743 -2.1296
C 0.2693 -1.0090 1.6377
H 0.9073 -0.6011 2.4116
C -0.9936 -4.4164 0.5134
H -1.5801 -0.0442 -1.0173
H 1.0083 1.6001 -2.8535
H -1.9570 -2.4820 -1.1345
H 0.7236 1.6099 1.4412
H 0.2062 3.9483 -1.2110
N -0.3221 2.1147 -0.3917
C -1.3361 -2.0720 -0.3479
C -1.1341 -0.7005 -0.2820
H -1.1390 3.2055 1.3098

Structure: CC(=O)C[N@]1C[C@H]1c1ccc(C)cc1

-----

Computed positions (Å), relaxed molecules. Atoms in the order of the SMILES, hydrogens last

CC[C@H]1C[C@@H]1/C=C/CC(=O)O

atom x y z
C1 0.185 3.759 -1.779
C2 -0.207 2.288 -1.743
C3 0.020 1.674 -0.388
C4 -1.026 1.822 0.673
C5 -0.782 0.470 0.035
C6 -0.135 -0.586 0.828
C7 -0.407 -1.888 0.726
C8 0.269 -2.931 1.554
C9 0.845 -4.050 0.725
O10 0.556 -4.309 -0.412
O11 1.734 -4.780 1.433
H12 -0.395 4.329 -1.055
H13 0.017 4.192 -2.765
H14 1.240 3.884 -1.533
H15 0.358 1.732 -2.496
H16 -1.263 2.180 -2.002
H17 1.048 1.688 -0.042
H18 -0.715 1.946 1.699
H19 -1.936 2.339 0.405
H20 -1.529 0.131 -0.670
H21 0.618 -0.256 1.539
H22 -1.145 -2.234 0.012
H23 -0.436 -3.407 2.243
H24 1.060 -2.505 2.169
H25 2.026 -5.487 0.844
~~~

# Exercise
Write out the line above that has "3.6202".

# Solution
C -0.7088 1.3984 3.6202

Creating and Configuring a New Enterprise Policy

ISA Server 2004 Enterprise Edition supports enterprise firewall policies that can be applied to one or more arrays. Enterprise policies can be created once, and then applied to one or more arrays with the goal of standardizing security policy throughout the organization. Enterprise policies can also be integrated with local array policies. This provides array administrators with an additional level of control over traffic moving through ISA Server 2004 Enterprise Edition arrays.

In this section, you will examine the following procedures involved with creating and configuring an enterprise policy:

  • Assign Enterprise Administrator and Enterprise Auditor roles. You can assign firewall enterprise administrator and firewall enterprise auditor permissions to users or groups. Enterprise administrators have complete configuration control over computers in the enterprise, and enterprise auditors can audit any computer in the organization.
  • Define the default enterprise policy. ISA Server 2004 Enterprise Edition includes a default enterprise policy. The implications of this policy are discussed.
  • Create a new enterprise network. The ISA Server 2004 Enterprise Edition computer performs stateful packet and application-layer inspection on communications moving from one ISA Server 2004 Enterprise Edition network to another ISA Server network. You will create an ISA Server network at the enterprise level and use this for access control.
  • Create an enterprise network rule. This rule sets the route relationship between the enterprise Internal network and the Internet. Network rules control the route relationship between the source and destination networks in a communication. You can choose either route or network address translation (NAT). You will create a NAT relationship between our enterprise network and the Internet.
  • Create a new enterprise policy. Enterprise policies include access rules that can be overlaid on local array access rules to create an integrated firewall policy. This provides centralized security management required for standardization, and flexibility for the local array administrators to create array-level access rules and publishing rules.
  • Create an enterprise access rule. A new access rule is created and named Enterprise All Open. The Enterprise All Open access rule allows access from all hosts to all sites using any protocol.
  • Move enterprise access rule relative positions. The Enterprise All Open access rule is moved so that it is applied before array policy. This demonstrates how you can move enterprise policy rules so that they can be applied before or after local array policy rules.

Assign Enterprise Administrator and Enterprise Auditor Roles

In this procedure, you will assign the ISA Server Enterprise Administrator and ISA Server Enterprise Auditor roles.

Perform the following steps to assign the enterprise roles:

  1. In the left pane of the ISA Server 2004 Enterprise Edition console, expand the Enterprise node, and then expand the Enterprise Policies node. Your console should now appear similar to that in the following figure.
  2. Right-click the Enterprise node in the left pane of the ISA Server 2004 Enterprise Edition console and click Properties.
  3. In the Enterprise Properties dialog box, click the Assign Roles tab. On the Assign Roles tab, you can configure which users and groups are allowed access to the Configuration Storage server, and which users and groups can monitor arrays.
  4. Click the Add button to display the Administration Delegation dialog box. You can add local or domain users or groups to either the ISA Server Enterprise Administrator or ISA Server Enterprise Auditor roles for the entire enterprise. Use the Browse button to locate the user or group, and then click the drop-down arrow in the Role list to assign the appropriate role to the user or group selected. Click OK to save the changes.
  5. In the example used in the ISA Server 2004 Enterprise Edition Quick Start Guide, you do not make any changes to the Administration Delegation configuration.

Define the Default Enterprise Policy

In the left pane of the ISA Server 2004 Enterprise Edition console, a Default Policy is located under the Enterprise Policies node. You cannot change or delete this Default Policy. The purpose of this policy is to ensure that the ISA Server 2004 Enterprise Edition array is completely locked down by default. Only traffic you explicitly allow through the firewall array is allowed to traverse the array.

If you create no other enterprise policies, this default enterprise policy is applied to all arrays you create. This policy is configured to place the default rule included in the Default Policy at the end of the access rule list, after the array’s firewall policy.

The enterprise Default Policy ensures that the ISA Server 2004 Enterprise Edition array secures your organization by default.

Create a New Enterprise Network

Enterprise networks can be used in both enterprise and array-level access rules. In this ISA Server 2004 Enterprise Edition Quick Start Guide, you will create an enterprise network to demonstrate how enterprise networks are created in contrast to array-level networks.

Perform the following steps to create a new enterprise network:

  1. In the ISA Server 2004 Enterprise Edition console, confirm that the Enterprise Policies node is expanded and click the Enterprise Networks node.
  2. In the details pane, click the Networks tab.
  3. Click the Tasks tab in the task pane, and then click Create a New Network.
  4. On the Welcome to the New Network Wizard page, in Network name, type a name for the new enterprise network. In this example, the name of the new enterprise network is Enterprise Internal. Click Next.
  5. On the Network Addresses page, you specify all the addresses that are defined as internal for your organization, or a subset of addresses, depending on your enterprise-level requirements. Click the Add Range button to add addresses to your enterprise network.
  6. In the IP Address Range Properties dialog box, enter the range of addresses you want to use for this enterprise network. In this example, enter a Start address of and an End address of Click OK.
  7. The new address range now appears in the list of Address ranges on the Network Addresses page. Click Next.
  8. Click Finish on the Completing the New Network Wizard page.

Create an Enterprise Network Rule

For traffic to move from one ISA Server firewall network to another ISA Server firewall network (a firewall network is a network configured at the ISA Server enterprise or array level), a network rule must be created defining the route relationship between the source and destination networks.

In this example, you will create a network address translation (NAT) relationship between the Enterprise Internal network and the Internet. This allows the array to use NAT for all connections between the hosts on the Enterprise Internal network and the Internet.

Perform the following steps to create the network rule:

  1. In the left pane of the ISA Server 2004 Enterprise Edition console, click the Enterprise Networks node. In the details pane, click the Network Rules tab.
  2. Click the Tasks tab in the task pane. Click Create a Network Rule.
  3. On the Welcome to the New Network Rule Wizard page, enter a name for the network rule in the Network rule name text box. In this example, you name the network rule Enterprise Internal to External. Click Next.
  4. On the Network Traffic Sources page, click the Add button.
  5. In the Add Network Entities dialog box, expand the Enterprise Networks folder and double-click Enterprise Internal. Click Close.
  6. Click Next on the Network Traffic Sources page.
  7. On the Network Traffic Destinations page, click the Add button.
  8. In the Add Network Entities dialog box, expand the Enterprise Networks folder and double-click External. Click Close.
  9. Click Next on the Network Traffic Destinations page.
  10. On the Network Relationship page, select the Network Address Translation (NAT) option and click Next.
  11. Click Finish on the Completing the New Network Rule Wizard page.
  12. The new network rule appears in the list of enterprise network rules.

Create a New Enterprise Policy

You can create enterprise policies and populate these enterprise polices with access rules, which can then be overlaid on array policies. Enterprise policies enable the enterprise administrator to centralize firewall access control throughout all firewall arrays in the organization. You need to create a new enterprise policy before creating custom enterprise access rules, which are used to control access through enterprise policy throughout your organization.

Perform the following steps to create a new enterprise policy:

  1. In the ISA Server 2004 Enterprise Edition console, click the Enterprise Policies node in the left pane of the console, and then click the Tasks tab in the task pane. On the Tasks tab, click Create New Enterprise Policy.
  2. On the Welcome to the New Enterprise Policy Wizard page, enter a name for the new enterprise policy in the Enterprise policy name text box. In this example, you name the new enterprise policy Enterprise Policy 1. Click Next.
  3. Click Finish on the Completing the New Enterprise Policy Wizard page.

The new enterprise policy now appears in the left pane of the console. Click Enterprise Policy 1. You see that there is a single rule included in the new enterprise policy, which is the default rule. This default rule prevents all communications moving through the ISA Server 2004 Enterprise Edition computers to which this enterprise policy applies. You will need to create an enterprise-level access rule to allow traffic through the ISA Server firewall arrays based on enterprise policy.

Create an Enterprise Access Rule

You can now populate the enterprise policy with access rules. In this ISA Server 2004 Enterprise Edition Quick Start Guide, you will create a simple Enterprise All Open access rule allowing outbound traffic from hosts on the Enterprise Internal network to the Internet. You will use this Enterprise All Open access rule as an example only. In a well-managed enterprise, enterprise firewall administrators create access rules that are consistent with the Principle of Least Privilege, where users are allowed access only to the resources they require to accomplish their work.

However, as a proof of concept, you will create an Enterprise All Open access rule to simplify the initial configuration of your enterprise policy. We recommend that you disable this rule and create more restrictive access rules after confirming that your test enterprise-level access rule performs as expected.

Perform the following steps to create the Enterprise All Open access rule in your Enterprise Policy 1 enterprise policy:

  1. In the ISA Server 2004 Enterprise Edition console, click the Enterprise Policy 1 enterprise policy in the left pane of the console. Click the Tasks tab in the task pane, and then click Create Enterprise Access Rule.
  2. On the Welcome to the New Access Rule Wizard page, enter a name for the access rule in the Access rule name text box. In this example, enter the name Enterprise All Open in the Access rule name text box. Click Next.
  3. On the Rule Action page, select the Allow option and click Next.
  4. On the Protocols page, click the drop-down arrow on the This rule applies to list and click All outbound traffic. Click Next.
  5. On the Access Rule Sources page, click the Add button.
  6. In the Add Network Entities dialog box, expand the Enterprise Networks folder, and then double-click Enterprise Internal. Click Close.
  7. Click Next on the Access Rule Sources page.
  8. On the Access Rule Destinations page, click the Add button.
  9. In the Add Network Entities dialog box, expand the Enterprise Networks folder, and then double-click External. Click Close.
  10. Click Next on the Access Rule Destinations page.
  11. On the User Sets page, accept the default entry All Users and click Next.
  12. Review your settings on the Completing the New Access Rule Wizard page and click Finish.

Move Enterprise Access Rule Relative Positions

Enterprise access rules can be applied before or after array-level rules. This provides the enterprise firewall administrator with the flexibility to configure centralized firewall policy for all array members to which a particular enterprise policy is applied. You can create one or more access rules in an enterprise policy and then configure these rules, on a per-rule basis, to be applied either before or after local array policy.

Array administrators can be allowed to create their own custom array-level policies that are applied before or after one or more enterprise access rules. This provides flexibility for both enterprise and array administrators when configuring access control for network protection.

In the following figure, you can see that the enterprise access rule is placed after the Array Firewall Policy.


In this example, you will want the Enterprise All Open access rule to be applied before the array policy. You can do this by selecting the Enterprise All Open access rule, and then clicking the Move Up button, as shown in the following figure.


Move the Enterprise All Open access rule to the top of the list. Your enterprise policy should appear like the following figure.


[Topic Last Modified: 02/26/2008]